Keep only the lines further on with "computed".

## Crystal structure (computed, ±0.03 eV/atom)

ErCO4
Space group P-6 (No. 174), 108 atoms in the conventional cell
Cell: a = 11.947 Å, c = 9.377 Å
Er ×6 at 0.1015 0.5479 0.2403; neighbours 10 O at 2.32–3.02 Å
Er ×6 at 0.7691 0.8824 0.2569; neighbours 10 O at 2.33–3.06 Å
Er ×6 at 0.7867 0.5649 0.2561; neighbours 10 O at 2.32–3.06 Å
C ×3 at 0.8234 0.0189 0.0000; neighbours 3 O at 1.27–1.29 Å
C ×3 at 0.2238 0.4615 0.0000; neighbours 3 O at 1.28 Å
C ×3 at 0.8633 0.5035 0.0000; neighbours 3 O at 1.27 Å
C ×3 at 0.9062 0.7941 0.5000; neighbours 3 O at 1.28 Å
C ×3 at 0.5601 0.4327 0.5000; neighbours 3 O at 1.28 Å
C ×3 at 0.1536 0.4669 0.5000; neighbours 3 O at 1.27 Å
O ×3 at 0.8187 0.9085 0.0000; neighbours 1 C at 1.29 Å, 2 Er at 2.46 Å
O ×6 at 0.8235 0.0687 0.1202; neighbours 1 C at 1.27 Å, 2 Er at 2.36–2.42 Å
O ×3 at 0.1628 0.5247 0.0000; neighbours 1 C at 1.29 Å, 2 Er at 2.43 Å
O ×6 at 0.1770 0.7464 0.1190; neighbours 1 C at 1.28 Å, 3 Er at 2.37–3.02 Å
O ×3 at 0.7588 0.5092 0.0000; neighbours 1 C at 1.28 Å, 2 Er at 2.47 Å
O ×6 at 0.9139 0.5034 0.1194; neighbours 1 C at 1.27 Å, 2 Er at 2.32–2.37 Å
O ×3 at 0.8318 0.9702 0.5000; neighbours 1 C at 1.28 Å, 2 Er at 2.46 Å
O ×6 at 0.8445 0.7602 0.3817; neighbours 1 C at 1.28 Å, 3 Er at 2.37–3.06 Å
O ×3 at 0.8132 0.5049 0.5000; neighbours 1 C at 1.29 Å, 2 Er at 2.46 Å
O ×6 at 0.5918 0.4937 0.3811; neighbours 1 C at 1.28 Å, 3 Er at 2.35–3.06 Å
O ×3 at 0.1503 0.5729 0.5000; neighbours 1 C at 1.29 Å, 2 Er at 2.49 Å
O ×6 at 0.1537 0.4163 0.3806; neighbours 1 C at 1.27 Å, 2 Er at 2.33–2.36 Å
O ×2 at 0.3333 0.6667 0.2541; neighbours 3 Er at 2.40 Å
O ×2 at 0.0000 0.0000 0.2495; neighbours 3 Er at 2.39 Å
O ×2 at 0.6667 0.3333 0.2472; neighbours 3 Er at 2.40 Å
O ×6 at 0.6597 0.9915 0.3146; neighbours 3 Er at 2.32–2.36 Å
O ×6 at 0.6735 0.6662 0.1862; neighbours 3 Er at 2.32–2.35 Å
Volume 64.4 Å³ per formula unit, formation energy −2.326 eV/atom

## Crystal structure (computed, ±0.03 eV/atom)